Gary Jackson: Fire When Ready Pottery
A Chicago potter’s somewhat slanted view of clay & play
Categories: art fair, pottery

Well, it’s six-o’clock and my Holiday Home Show has officially come to an end.
A lot of pots in clay box “shopping carts” went home with a lot of happy shoppers!
Thanks again to everyone who made it out this weekend to kick-off holiday shopping
season! And if you didn’t make it… don’t worry. There’s a “really good chance” that
there “may” be another chance somewhere around Saturday, December 8th.
More details to come… and thanks again!

Categories: art fair, holiday

Here’s a quick “sneak peek” of my Holiday Home Show to help whet your appetite.
So get up, get out of those pajamas and come over for Day Two of my Holiday Home Show.

The shelves have been restocked & replenished, so there’s plenty of pottery for everyone
on your holiday list. Don’t think “all of the good stuff is gone” because we’ve still got plenty
of pieces for everyone! As well as snacks in the kitchen… thanks to Mom!

Plus some “ClayQuilts” leaning against my own tiled wall.
Kinda like taking a piece of my wall home to hang on your own wall. Kinda…

Plus plenty of bargains in the “Tired Of Shlepping Sale” on my back porch!!!
Things have been marked down – just look for the red dots and find some great savings!!!

Categories: art fair, mugs, pottery

Still setting up for this weekend’s Holiday Home Show…
and I just surpassed 100 MUGS!!! Whoo-hoo! Plenty of mugs for everyone!

Categories: art fair, pottery

This weekend is my big Holiday Home Show. And I’m setting up all day today.
While unpacking crates I found this bowl that apparently didn’t “survive” the trip
home from the Art Detour Northwoods?! At least it’s good to know that my wall
thickness is pretty darn consistent!!!

And it’s also good to know that there are a LOT more crates and a LOT more bowls
to unpack. Plenty of great pieces in every room of my place!!!

Pasted in at this point: a table of results
Relaxed crystal structures (calculated, ±0.05 eV/atom)

TlCdCu3Se4
Space group P-43m (No. 215), 9 atoms in the conventional cell
Cell: a = 5.956 Å
Tl ×1 at 0.5000 0.5000 0.5000
Cd ×1 at 0.0000 0.0000 0.0000
Cu ×3 at 0.5000 0.0000 0.5000
Se ×4 at 0.7508 0.7508 0.7508
Volume 211.3 Å³ per formula unit, formation energy -0.101 eV/atom

Cu2CdSiTe4
Space group I-42m (No. 121), 16 atoms in the conventional cell
Cell: a = 6.096 Å, c = 11.793 Å
Cd ×2 at 0.5000 0.5000 0.5000
Cu ×4 at 0.0000 0.5000 0.2500
Si ×2 at 0.0000 0.0000 0.5000
Te ×8 at 0.2703 0.7297 0.1327
Volume 219.1 Å³ per formula unit, formation energy -0.264 eV/atom

Sm2Cu2Cd
Space group P4/mbm (No. 127), 10 atoms in the conventional cell
Cell: a = 7.579 Å, c = 3.791 Å
Sm ×4 at 0.6768 0.1768 0.5000
Cd ×2 at 0.0000 0.0000 0.0000
Cu ×4 at 0.1184 0.6184 0.0000
Volume 108.9 Å³ per formula unit, formation energy -0.283 eV/atom


Categories: art fair

Lots of pots in every room of my place! Just in time to kick-off your holiday shopping!

If you’d like to stop by, just shoot me a quick e-mail for my home address…
which for some reason I still feel weird about posting on the web. So I don’t.
Although I know you can pretty much Google anything… so maybe it doesn’t matter?!

Categories: bike, sunrise

Another beautiful start to another beautiful day.


Categories: glaze, pottery, stamps

It’s always fun to go through all of your work down in the storage room. And to see everything
one more time before it goes upstairs to the Home Show. This large stamped bowl caught my
eye. Mainly because I know that the glaze is “supposed” to be a beautiful red color. Not blue.
But it’s one of those glazes that can be easily affected by the kiln firing. If there’s a little too
much oxidation in the kiln, the red glaze turns this beautiful blue-ish color.

Sadly, nothing you can ever bank on happening ever again.
Just another “happy accident” coming out of the kiln!

Categories: nature, photography, sunrise
Categories: bike, sunrise

Apparently layers make all the difference.
The sunrise was nicely layered… and so was I.

With a few added layers this morning, I was toasty warm and ready to tackle the brisk
morning air… in comfort.

Categories: classes, lillstreet

Tonight was the last night of my beginning wheel class for Fall at Lillstreet Art Center.
It’s always so great to how far they’ve all come in just ten short weeks. We did a Bowl
Exchange and shared a Potluck. I made a pumpkin marble cheesecake… and gone!!!